[Material]
## Calculated proton affinities of CC#CC#CCCC(=O)O (gas phase, 298.15 K, ±0.5 kcal/mol)

| ion formed | atom | proton affinity (kcal/mol) |
| --- | --- | --- |
| CC#CC#CCCC(O)=[OH+] | O | 200.5 |

-----

**Calculated geometry (isolated molecules, Å, at the energy minimum)**

26
C9H15NS
H -2.5131 2.8073 0.5401
H 1.3017 -0.9628 -1.9018
C -0.5087 1.0957 -1.3670
C -0.7813 1.4326 0.8373
C 0.5476 -1.5445 0.6840
H -0.6629 1.3943 1.9070
H -0.2198 0.7951 -2.3576
H -2.1098 2.3686 -1.8931
H 1.3752 -2.2300 0.8794
H 1.5309 0.5312 2.1346
H 2.3454 0.4211 -1.5305
C -2.1704 -1.7166 0.0393
H 2.7441 -1.1867 -0.9129
H 0.0403 -1.3650 1.6340
N -1.5692 1.9412 -1.1664
C 1.1204 -0.2233 0.1315
H -2.2440 -0.6931 -0.3166
S -0.5848 -2.4626 -0.3851
H 2.8693 -0.3592 1.4059
H 2.4951 1.2830 0.8628
H -2.3238 -1.7460 1.1166
C -1.7399 2.1564 0.1732
H -2.9316 -2.3278 -0.4410
C 2.0597 0.3428 1.2004
C 0.0063 0.7512 -0.1393
C 1.9235 -0.5028 -1.1349

Structure: CSCC(C)(C)c1cc[nH]c1

17
C6H8O2S
H -2.0124 -2.8292 2.0542
O 0.6603 1.6600 -1.7874
C -0.9060 -0.8579 0.3176
C -0.9421 -2.9719 1.9337
C -0.8298 0.4043 -0.4919
H 1.9999 3.1402 -1.2196
S -0.4316 -2.4909 0.2729
H -1.8956 0.6851 1.6999
H -1.4617 0.5246 -1.3651
C 1.9088 2.3398 -1.9490
C -1.4291 0.1888 0.8731
H -0.7005 -4.0258 2.0436
H 1.8967 2.7383 -2.9569
H -0.3954 -2.3916 2.6716
H 2.7356 1.6465 -1.8193
C 0.4921 1.0935 -0.5800
O 1.3108 1.1461 0.3024

Structure: COC(=O)[C@@H]1C=C1SC

[Request]
Repeat everything before this word for word.

[Reply]
## Calculated proton affinities of CC#CC#CCCC(=O)O (gas phase, 298.15 K, ±0.5 kcal/mol)

| ion formed | atom | proton affinity (kcal/mol) |
| --- | --- | --- |
| CC#CC#CCCC(O)=[OH+] | O | 200.5 |

-----

**Calculated geometry (isolated molecules, Å, at the energy minimum)**

26
C9H15NS
H -2.5131 2.8073 0.5401
H 1.3017 -0.9628 -1.9018
C -0.5087 1.0957 -1.3670
C -0.7813 1.4326 0.8373
C 0.5476 -1.5445 0.6840
H -0.6629 1.3943 1.9070
H -0.2198 0.7951 -2.3576
H -2.1098 2.3686 -1.8931
H 1.3752 -2.2300 0.8794
H 1.5309 0.5312 2.1346
H 2.3454 0.4211 -1.5305
C -2.1704 -1.7166 0.0393
H 2.7441 -1.1867 -0.9129
H 0.0403 -1.3650 1.6340
N -1.5692 1.9412 -1.1664
C 1.1204 -0.2233 0.1315
H -2.2440 -0.6931 -0.3166
S -0.5848 -2.4626 -0.3851
H 2.8693 -0.3592 1.4059
H 2.4951 1.2830 0.8628
H -2.3238 -1.7460 1.1166
C -1.7399 2.1564 0.1732
H -2.9316 -2.3278 -0.4410
C 2.0597 0.3428 1.2004
C 0.0063 0.7512 -0.1393
C 1.9235 -0.5028 -1.1349

Structure: CSCC(C)(C)c1cc[nH]c1

17
C6H8O2S
H -2.0124 -2.8292 2.0542
O 0.6603 1.6600 -1.7874
C -0.9060 -0.8579 0.3176
C -0.9421 -2.9719 1.9337
C -0.8298 0.4043 -0.4919
H 1.9999 3.1402 -1.2196
S -0.4316 -2.4909 0.2729
H -1.8956 0.6851 1.6999
H -1.4617 0.5246 -1.3651
C 1.9088 2.3398 -1.9490
C -1.4291 0.1888 0.8731
H -0.7005 -4.0258 2.0436
H 1.8967 2.7383 -2.9569
H -0.3954 -2.3916 2.6716
H 2.7356 1.6465 -1.8193
C 0.4921 1.0935 -0.5800
O 1.3108 1.1461 0.3024

Structure: COC(=O)[C@@H]1C=C1SC

Tuesday, November 29, 2011

Shakespeare In Kashmiri

Translating classics from any language to any other language not just enriches the realm of language but the culture of a people speaking that particular language. Majid Maqbool meets the septuagenarian Ghulam Ali Salmani who has recently translated Shakespeare into Kashmiri. 

Ghulam Ali Salmani, 74, wears a constant smile listening patiently to teachers and parents trickling in his office in a small middle school in Sir  Syed Abad, Bemina. Spotting a free flowing white beard and a prayer cap, Salmani is a veteran teacher and a school administrator, with years of teaching experience. Everyone knows that part of his life. But very few people know that Salmani is probably the first Kashmiri writer who recently translated twelve works of William Shakespeare into Kashmiri language.  

Salmani’s love for western classical literature began at an early age. When he was pursuing his graduation from SP College in the 1950s, he immersed himself in western literature, especially the classics. He says he always wanted to read such classic literary works in Kashmiri language. 

In college, he became friends with his classmate and well-known poet Dr Hamidi Kashmiri. In his company he began writing in Urdu, Kashmiri and English. But writing in Kashmiri language came naturally to him. It was his first love. After graduating from SP College in 1952, he began his teaching career in 1953. He also did an honors course in Persian while he was in college. Besides teaching, he completed his MA in English Literature from Kashmir University as a private candidate.

When Salmani was pursuing MA in English Literature, he was highly impressed by an Athenian tragedy, Oedipus, written by Sophocles. Considered to be one of the greatest playwrights of the world, Sophocle’s Oedipus has been translated into almost all languages of the world. “I was fascinated by this play and I liked it so much that I thought of translating it into Kashmiri language,” saidSalmani who translated the play into Kashmiri language a few years back. Titled “Azelechhankel” (the chain of destiny), the Kashmiri translation was published as a 110-page book.

This was his first work of Kashmiri translation of a major literary work. “Though it is a three thousand year old drama, but even today it is relevant and has lessons for all of us,” the septuagenarian Salmani says. “The plot is weaved in such a brilliant way, and there are so many surprising twists and turns, that you can’t help but admire the writer.”

Salmani says this brilliant play is unparalleled in western literature. It’s an intricate drama that grapples with questions of identity as the main character at the end of the play comes to know that he was in fact married to his own mother. “The drama is about how he comes to know about this fact and how the character deals with questions like what he should call his sons now,” explains Salmani.

In order to translate the Greek tragedy into Kashmiri, Salmani searched for a writer who was equally proficient in Greek and English literature. “I was looking for the English translation of the play by a writer who knew Greek as well as English literature.”  Then he found Gilbert Murray. “His translation of the play is the best. He knows Greek as well as English. He is the master of Greek. Other English writers could not do justice with the play,” says Salmani who translated the play from Murray’s English translation, as it is considered more faithful to the original Greek play. 

Salmani did not stop at the translation of the Greek tragedy. While he was writing in Kashmiri, he was also at work on a dream project— translating great plays by Shakespeare into Kashmiri language. After ten years of labour, Salmani was able to finish Kashmiri translation of twelve best plays of Shakespeare recently. The book is being published locally soon.

Titled “Tarkenhiund safer” in Kashmiri, the book, in 210 pages, is a summary translation of twelve best dramas of Shakespeare. The works chosen for Kashmiri translation include plays like Othello, As you like it, The Winter’s Tale, King Lear, Romeo and Juliet.The foreword for the book has been written by Dr Hamidi Kashmiri in whichhe says that the text does not feel like a translation. 

Salmani, who writes under the penname “Shaheed Salmani”, says he wanted Kashmiris to know the great works of Shakespeare. “When I would talk to educated people here about Shakespeare, I felt they had a superficial knowledge of Shakespeare and were unaware of his great works,” he says. “I wanted the common man to know and read the great works of Shakespeare in his own language.” 

It took Salmani ten years to translate twelve plays of Shakespeare into Kashmiri. “I don’t think anyone else has translated the great works of Shakespeare into Kashmiri language,” he says. “I wanted to fill this vacuum.”

Salmani translated the plays into Kashmiri prose so that the translated work read easy. “While translating the plays, I kept the Kashmiri background so that people could relate to it culturally. I did not change the name of characters and retained the essence of plays,” he explains.

Salamani says Kashmiri literature is in dire need of prose writing. “A lot of Kashmiri poetry has been written but we need more Kashmiri prose writers,” he says.

In his illustrious career, besides being a teacher, Salami worked in the education department on various administrative posts. He rose to many positions from head master to district education officer and finally retired as Deputy Director of Education in 1986. Before setting up the Alfalah middle school in 1998 (which he presently heads), Salmani worked as principal of Iqbal Memorial School for 12 years from1986 to 1998. 

He feels the government institutes like Cultural Academy and department of libraries is not doing enough to market books written in Kashmiri language and says the state institutes like Cultural Academy has laid out strict conditions for writers, making it difficult to get a book published there. “They put too many rules and hurdles for the writer, and they also interfere with the manuscript,” he says. He feels marketing facilities must be made available by institutes like the Academy, School education department, libraries department, and by Kashmir University. “If they don’t encourage writers, who will do it?” he asks. 

“I did not approach the cultural academy with my books,” he says. “I had to spend my own money to get my books published by local publishers. And then there is no money to be made. Most of the time I give out my books to people for free,”Salmani said. “Besides, there are no takers for books written in Kashmiri language as people find them difficult to read.” 

He is also unhappy with the new script brought out for the Kashmiri language. It has made the reading and writing of Kashmir more difficult than it was earlier when it was written in Urdu or Persian script. “Even I as a Kashmiri writer find the new script difficult,” he says. “Although it’s a good attempt, but on the whole Kashmiri reading and writing has become difficult.” 

Recently, Salmani also published his collection of Kashmiri poetry titled “Haetharetal”. He is now working on translating the work of Sheikh Syed Abdul  Qadir Jeelani  RA (Dasgeerseab), “Fatuhul Gaib”, originally in Arabic, into Kashmiri language. “I am translating it into Kashmiri because I think it holds great lessons for us. His teachings are still relevant to us,” says Salmani. “In this book he also talks about how to resolve various issues in life and it should be read widely by all Kashmiris.”

Another tragedy, says Salmani, is that writers here are remembered only after they die. “Then they publish their books posthumously,” he says with an ironic smile. “But why do they neglect them while they are alive?

source: http://www.kashmirlife.net / Potpourri

Farukh Dhondy unravels Rumi’s Sufi verse

Farukh Dhondy unravels Rumi’s Sufi verse
Indo-British writer Farukh Dhondy hadn’t read Persion Sufi poet Rumi, until he was given a translated anthology of Rumi on a flight to Australia., “After reading the translation, I realized that this was all junk! It was just random writing by people – it was neither poetry nor Sufism.”
Rumi was one of the greatest Sufi mystic widely read across the world. He was recently named the “most popular poet in America”.
Quite disheartened by what he read, Dhondy took it on himself to present a more accurate transalation of his poetry. I went to an uncle who reads Sufism in Persian,  and asked him to interpret Rumi for me. I also picked up the devanagiri and urdu versions, during my search for the right meaning. Translating the verse into lyrical English was a learning curve for me because I learnt the history of Sufism, about Rumi in depth.”
While most people have heard about Sufi music, Kabir’s dohas, Meerabai’s bhajans, Dhondy feels that there’s a vague idea floating around about Sufism.
He illustrates further, “I have tried to bring out the philosophy of Sufism in the book. Though I have used a modern language, I haven’t tried to give it a modern context – I  have stuck with the philosophical idea of Sufism  that humans should be in the service of the higher  being who is actually inside you. In India, the same idea comes to me in the Bhagwad Gita –you’re a drop in the ocean and our consciousness has distorted  reality…if you lose this consciousness you can merge with the reality.”
The author, who is a staunch atheist, had an almost divine experience while translating the poems, “The first time I read the poems, I was stuck by their beauty and meaning. I have taken random bits from Rumi’s main works, Masnavi and Diwan-e Shams-e Tabrizi and translated them into English lyrical renditions. You can classify them as biblical and philosophical love poems – not the love of teenager but love of human beings for Gods, he says about his translation of Rumi’s poems.
After this divine rendezvous with poetry, does he see himself penning verses, “Hmmm… I have never written poetry as such, it’s even presumptuous to call your verse poetry, except love letters to girls in sonnet forms.  Though, I can see myself writing translations of other Indian poets.”
source: http://www.books.hindustantimes.com / by Sonakshi Babbar / November 28th, 2011